Exercise:
Count the lines further on that hold "cell".

Given:
Relaxed crystal structures (computed, machine-learned potential, ±0.7 kcal/mol per atom)

Rb12Sn2Sb6O
Space group P-3m1 (No. 164), 21 atoms in the conventional cell
Cell: a = 12.272 Å, c = 6.172 Å
Rb ×6 at 0.4552 0.5448 0.2503; neighbours 8 Rb at 3.62–5.46 Å, 6 Sb at 3.92–4.11 Å, 2 Sn at 4.00–4.05 Å
Rb ×6 at 0.1118 0.8882 0.2744; neighbours 1 O at 2.76 Å, 4 Sb at 3.61–3.80 Å, 4 Rb at 4.09–5.46 Å
Sn ×2 at 0.3333 0.6667 0.7555; neighbours 3 Sb at 2.71 Å, 6 Rb at 4.00–4.05 Å
Sb ×6 at 0.7939 0.2061 0.2398; neighbours 1 Sn at 2.71 Å, 10 Rb at 3.61–4.11 Å
O ×1 at 0.0000 0.0000 0.5000; neighbours 6 Rb at 2.76 Å
Volume 805.0 Å³ per formula unit, formation energy -290 kcal/mol

---

RbScO2
Space group P6_3/mmc (No. 194), 8 atoms in the conventional cell
Cell: a = 3.237 Å, c = 12.727 Å
Rb ×2 at 0.3333 0.6667 0.7500; neighbours 6 O at 2.82 Å
Sc ×2 at 0.0000 0.0000 0.0000; neighbours 6 O at 2.16 Å
O ×4 at 0.3333 0.6667 0.4156; neighbours 3 Sc at 2.16 Å, 3 Rb at 2.82 Å
Volume 57.7 Å³ per formula unit, formation energy -281 kcal/mol
Same arrangement of atoms: CsTlO2, CsHoO2, CsSmO2, Ca2NI

Solution:
2